A wise man once said that there is no shortcut other than hard practice to achieve any great thing. In this case, also, practicing Java coding will help to shape your skills more fast way. Practicing only a few days or a week will not work here. Every day at least two hours you ha...
How to learn coding when you’re raising a family, or working full-time is one of the hot topics at the moment. The Covid-19 pandemic threw a light on a huge segment of people for whom going to an office every day, five days a week was just not possible. As a result, a whole ...
Hello everyone I want to ask question about programming . Who think this is the best app to learn coding successfully. And I want to know what are best sites or app or anything to learn programming successfully because I Had 4 month and I just know the basic of c++ so could any one ...
If you’re searching for “how to learn coding,” it might be because you want to advance your career or develop other skills in the computer programming world. And believe me, if I can dive into this world, so can you. As a matter of fact, anyone can learn to code with time, ded...
How to begin java coding? I m a bignner. After learning basic java now I want to start doing coding and i need some tips regarding how to approach to a problem basically how to form a structure or a blueprint for any problem.
Using Java, one of the world's most popular coding languages, you'll learn the fundamentals of programming through building arcade style games. Move beyond text-based programs and create visual interactions using the Processing library. With engaging graphics pushing your programs beyond console basics...
Java JavaScript Python C# C/C++ SQL You can find out more information about coding languages and the different types of coding here. How to learn coding at home In this section, we’ll dig a little deeper into exactly how to learn coding at home, analysing the various methods of doing so...
Practice Coding. ... Read about Java regularly. ... Study in a group. There are a few steps you can take to learn Java: Start by learning the basics. This includes things like variables, data types, loops, and control structures. ...
The best way to learn to code is to decide which path is best for you and your career goals. Read the guide below to see how to learn coding, network in the programming field, and get a job as a coder. Find your bootcamp match Select Your Interest Your experience Time to start...
Learning Java can be complex yet simple at the same time. There are a lot of programmers who want to learn Java but don't know how to start. Java is an awesome programming language that could easily add some spice to your coding skills. ...

**Task**
Count the lines further on that hold "pressed"?

**Data**
<<<
One bond to hydrogen stretched or pressed, calculated positions (Å) and forces (eV/Å, ±0.009). Atoms in the order of the SMILES, hydrogens last

| molecule | bond | relaxed length (Å) | length (Å) | force on H, away from its neighbour (eV/Å) | energy above the relaxed shape (eV) |
| --- | --- | --- | --- | --- | --- |
| CS/C=C/C=N/CC#N | C1–H12 | 1.086 | 1.412 | -4.619 | 1.017 |
| C#CCc1ccc(C2CCC2)o1 | C3–H15 | 1.092 | 1.005 | 3.637 | 0.145 |

CS/C=C/C=N/CC#N

17
positions, forces
C 1.294 3.707 1.107 1.894 3.251 -0.676
S 1.528 2.720 -0.381 0.112 0.203 -0.036
C 0.689 1.274 0.077 -0.008 0.026 0.045
C 0.558 0.197 -0.716 -0.006 -0.015 -0.009
C -0.155 -0.975 -0.256 0.014 0.015 -0.027
N -0.288 -2.010 -0.991 0.004 0.020 0.016
C -1.013 -3.118 -0.394 0.022 -0.027 -0.007
C -2.200 -3.445 -1.193 -0.035 -0.012 -0.025
N -3.148 -3.706 -1.801 0.027 0.009 0.016
H 1.726 3.209 1.971 0.171 0.233 -0.023
H 0.240 3.913 1.273 0.080 0.268 -0.054
H 1.975 4.925 0.890 -2.237 -3.975 0.727
H 0.257 1.271 1.072 -0.012 -0.009 0.022
H 0.973 0.166 -1.715 -0.003 -0.001 0.009
H -0.574 -0.929 0.757 -0.006 -0.003 0.011
H -1.336 -2.919 0.633 -0.003 0.002 0.015
H -0.367 -3.997 -0.384 -0.015 0.015 -0.003

C#CCc1ccc(C2CCC2)o1

24
positions, forces
C 1.360 3.351 -3.743 -0.018 -0.014 0.017
C 0.649 2.810 -2.936 0.057 -0.004 -0.089
C -0.207 2.153 -1.953 1.017 -2.306 -2.284
C 0.495 1.038 -1.255 0.075 -0.077 -0.058
C 1.730 0.493 -1.358 -0.030 0.014 -0.002
C 1.776 -0.566 -0.392 0.025 -0.021 0.029
C 0.569 -0.585 0.227 0.014 -0.001 -0.011
C -0.013 -1.404 1.306 0.002 -0.003 0.012
C -0.623 -0.701 2.547 -0.015 0.002 -0.001
C -1.710 -1.797 2.577 0.022 -0.004 0.009
C -1.390 -2.085 1.095 -0.020 -0.006 -0.012
O -0.230 0.397 -0.297 -0.027 0.018 0.014
H 1.982 3.830 -4.457 0.002 0.004 -0.002
H -1.102 1.770 -2.448 0.018 -0.058 -0.059
H -0.519 2.827 -1.276 -1.121 2.443 2.450
H 2.501 0.811 -2.036 0.009 -0.001 -0.008
H 2.600 -1.224 -0.180 -0.011 0.006 -0.004
H 0.729 -2.140 1.616 0.003 -0.003 0.000
H -1.044 0.261 2.260 0.003 0.001 0.007
H 0.016 -0.574 3.418 -0.003 -0.003 0.000
H -1.413 -2.629 3.214 -0.003 0.007 -0.007
H -2.724 -1.498 2.829 -0.003 -0.002 -0.002
H -2.009 -1.479 0.434 0.000 -0.001 -0.001
H -1.394 -3.116 0.750 0.003 0.008 0.004


# Conformers (calculated, isolated molecules, atoms numbered as in the SMILES, hydrogens last, ±0.1 kcal/mol)

## OB(O)[C@@]12C[C@H]1C[C@H](C(F)(F)F)CN2

{"conformer": "1", "shape": "H15-O1-B2-O3 179°; O1-B2-O3-H16 2°; O1-B2-C4-C5 -27°; C7-C8-C9-F10 55°", "delta_e_kcal_per_mol": 0.00}
{"conformer": "2", "shape": "H15-O1-B2-O3 0°; O1-B2-O3-H16 2°; O1-B2-C4-C5 -25°; C7-C8-C9-F10 175°", "delta_e_kcal_per_mol": 1.67}
{"conformer": "3", "shape": "H15-O1-B2-O3 -2°; O1-B2-O3-H16 1°; O1-B2-C4-C5 -34°; C7-C8-C9-F10 174°", "delta_e_kcal_per_mol": 4.54}

## C[C@@H]1C[N@@]1CC#N

{"conformer": "1", "shape": "C3-N4-C5-C6 35°", "delta_e_kcal_per_mol": 0.00}
{"conformer": "2", "shape": "C3-N4-C5-C6 151°", "delta_e_kcal_per_mol": 0.87}
{"conformer": "3", "shape": "C3-N4-C5-C6 -84°", "delta_e_kcal_per_mol": 1.05}

15
C[C@@H]1C[N@@]1CC#N conformer 1, 0.00 kcal/mol
C 1.3160 0.0232 1.6685
C 0.2882 -0.2850 0.6215
C 0.6645 -0.8072 -0.7149
N 0.2663 0.5916 -0.5464
C -1.0250 0.9872 -1.0820
C -2.0882 -0.0327 -0.9915
N -2.8866 -0.8640 -0.8961
H 0.9635 0.8033 2.3421
H 1.5358 -0.8650 2.2599
H 2.2352 0.3668 1.1985
H -0.6792 -0.6178 0.9840
H 1.7075 -0.9505 -0.9586
H -0.0331 -1.4774 -1.2017
H -0.9005 1.2515 -2.1313
H -1.3644 1.8761 -0.5520

15
C[C@@H]1C[N@@]1CC#N conformer 2, 0.87 kcal/mol
>>>

**Answer**
1